The Summer I Turned Pretty Page 4

"Then quit. If you put your mind to it, I know you can." If he put his mind to it, I knew he could do anything.

"Maybe I don't want to."

"You should, Conrad. Smoking is so bad for you."

"What will you give me if I do?" he asked teasingly. He held the cigarette in the air, above his beer can.

The air felt different all of a sudden. It felt charged, electric, like I had been zapped by a thunderbolt. I let go of the edge and started to tread water, away from him. It felt like forever before I spoke. "Nothing," I said. "You should quit for yourself."

"You're right," he said, and the moment was over. He stood up and ground his cigarette out on the top of the can. "Good night, Belly. Don't stay out here too late .You never know what kind of monsters come out at night."

Everything felt normal again. I splashed water at his legs as he walked away. "Screw you," I said to his back. A long time ago Conrad and Jeremiah and Steven convinced me that there was a child killer on the loose, the kind who liked chubby little girls with brown hair and grayish-blue eyes.

"Wait! Are you quitting or not?" I yelled.

He didn't answer me. He just laughed. I could tell by the way his shoulders shook as he closed the gate.

After he left, I fell back into the water and floated. I could feel my heart beating through my ears. It thudded quick-quick-quick like a metronome. Conrad was different. I'd sensed something even at dinner, before he'd told me about Aubrey. He had changed. And yet, the way he affected me was still the same. It felt just exactly the same. It felt like I was at the top of the Grizzly at Kings Dominion, right about to go down the first hill.

Chapter ten

"Belly, have you called your dad yet?" my mother asked me. "No."

"I think you should call him and tell him how you're doing."

I rolled my eyes. "I doubt he's sitting at home worrying about it." "Still."

"Well, have you made Steven call him?" I countered.

"No, I haven't," she said, her tone level. "Your dad and Steven are about to spend two weeks together looking at colleges. You, on the other hand, won't get to see him until the end of summer."

Why did she have to be so reasonable? Everything was that way with her. My mother was the only person I knew who could have a reasonable divorce.

My mother got up and handed me the phone. "Call your father," she said, leaving the room. She always left the room when I called my father, like she was giving me privacy. As if there were some secrets I needed to tell my father that I couldn't tell him in front of her.

I didn't call him. I put the phone back in its cradle. He should be the one calling me; not the other way around. He was the father; I was just the kid. And anyway, dads didn't belong in the summer house. Not my father and not Mr. Fisher. Sure, they'd come to visit, but it wasn't their place. They didn't belong to it. Not the way we all did, the mothers and us kids.

Chapter eleven


We were playing cards outside on the porch, and my mother and Susannah were drinking margaritas and playing their own card game. The sun was starting to go down, and soon the mothers would have to go inside and boil corn and hot dogs. But not yet. First they played cards.

"Laurel, why do you call my mom Beck when everyone else calls her Susannah?" Jeremiah wanted to know. He and my brother, Steven, were a team, and they were losing. Card games bored Jeremiah, and he was always looking for something more interesting to do, to talk about.

"Because her maiden name is Beck," my mother explained, grinding out a cigarette. They only smoked when they were together, so it was a special occasion. My mother said smoking with Susannah made her feel young again. I said it would shorten her life span by years but she waved off my worries and called me a doomsdayer.

"What's a maiden name?" Jeremiah asked. My brother tapped Jeremiah's hand of cards to get him back into the game, but Jeremiah ignored him.

"It's a lady's name before she gets married, dipwad," said Conrad.

"Don't call him dipwad, Conrad," Susannah said automatically, sorting through her hand.

"But why does she have to change her name at all?" Jeremiah wondered.

"She doesn't. I didn't. My name is Laurel Dunne, same as the day I was born. Nice, huh?" My mother liked to feel superior to Susannah for not changing her name. "After all, why should a woman have to change her name for a man? She shouldn't."

"Laurel, please shut up," said Susannah, throwing a few cards down onto the table. "Gin."

My mother sighed, and threw her cards down too. "I don't want to play gin anymore. Let's play something else. Let's play go fish with these guys."

"Sore loser," Susannah said.

"Mom, we're not playing go fish. We're playing hearts, and you can't play because you always try to cheat," I said. Conrad was my partner, and I was pretty sure we were going to win. I had picked him on purpose. Conrad was good at winning. He was the fastest swimmer, the best boogie boarder, and he always, always won at cards.

Susannah clapped her hands together and laughed. "Laur, this girl is you all over again."

My mother said, "No, Belly's her father's daughter," and they exchanged this secret look that made me want to say, "What, what?" But I knew my mother would never say. She was a secret-keeper, always had been. And I guessed I did look like my father: I had his eyes that turned up at the corners, a little girl version of his nose, his chin that jutted out. All I had of my mother was her hands.

Then the moment was over and Susannah smiled at me and said, "You're absolutely right, Belly. Your mother does cheat. She's always cheated at hearts. Cheaters never prosper, children."

Susannah was always calling us children, but the thing was, I didn't even mind. Normally I would. But the way Susannah said it, it didn't seem like a bad thing, not like we were small and babyish. Instead it sounded like we had our whole lives in front of us.

Chapter twelve

Mr. Fisher would pop in throughout the summer, an occasional weekend and always the first week of August. He was a banker, and getting away for any real length of time was, according to him, simply impossible. And anyway, it was better without him there, when it was just us. When Mr. Fisher came to town, which wasn't very often, I stood up a little straighter. Everyone did. Well, except Susannah and my mother, of course. The funny thing was, my mother had known Mr. Fisher for as long as Susannah had--the three of them had gone to college together, and their school was small.

Susannah always told me to call Mr. Fisher "Adam," but I could never do it. It just didn't sound right. Mr. Fisher was what sounded right, so that's what I called him, and that's what Steven called him too. I think something about him inspired people to call him that, and not just kids, either. I think he preferred it that way.

He'd arrive at dinnertime on Friday night, and we'd wait for him. Susannah would fix his favorite drink and have it ready, ginger and Maker's Mark. My mother teased her for waiting on him, but Susannah didn't mind. My mother teased Mr. Fisher, too, in fact. He teased her right back. Maybe teasing isn't the right word. It was more like bickering. They bickered a lot, but they smiled, too. It was funny: My mother and father had rarely argued, but they hadn't smiled that much either.

I guess Mr. Fisher was good-looking, for a dad. He was better-looking than my father anyway, but he was also vainer than him. I don't know that he was as good-looking as Susannah was beautiful, but that might've just been because I loved Susannah more than almost anyone, and who could ever measure up to a person like that? Sometimes it's like people are a million times more beautiful to you in your mind. It's like you see them through a special lens--but maybe if it's how you see them, that's how they really are. It's like the whole tree falling in the forest thing.

Mr. Fisher gave us kids a twenty anytime we went anywhere. Conrad was always in charge of it. "For ice cream," he'd say. "Buy yourselves something sweet." Something sweet. It was always something sweet. Conrad worshipped him. His dad was his hero. For a long time, anyway. Longer than most people. I think my dad stopped being my hero when I saw him with one of his PhD students after he and my mother separated. She wasn't even pretty.

It would be easy to blame my dad for the whole thing--the divorce, the new apartment. But if I blamed anyone, it was my mother. Why did she have to be so calm, so placid? At least my father cried. At least he was in pain. My mother said nothing, revealed nothing. Our family broke up, and she just went on. It wasn't right.

When we got home from the beach that summer, my dad had already moved out--his first-edition Heming ways, his chess set, his Billy Joel CDs, Claude. Claude was his cat, and he belonged to my dad in a way that he didn't to anyone else. It was only right that he took Claude. Still, I was sad. In a way, Claude being gone was almost worse than my dad, because Claude was so permanent in the way he lived in our house, the way he inhabited every single space. It was like he owned the place.

My dad took me out for lunch to Applebee's, and he said, apologetically, "I'm sorry I took Claude. Do you miss him?" He had Russian dressing on his beard, newly grown out, for most of the lunch. It was annoying. The beard was annoying; the lunch was annoying.

"No," I said. I couldn't look up from my French onion soup. "He's yours anyway."

So my father got Claude, and my mother got Steven and me. It worked out for everyone. We saw my father most weekends. We'd stay at his new apartment that smelled like mildew, no matter how much incense he lit.

I hated incense, and so did my mother. It made me sneeze. I think it made my father feel independent and exotic to light all the incense he wanted, in his new pad, as he called it. As soon as I walked into the apartment, I said accusingly, "Have you been lighting incense in here?" Had he forgotten about my allergy already?

Guiltily, my father admitted that yes, he had lit some; incense, but he wouldn't do it anymore. He still did, though. He did it when I wasn't there, out the window, but I could still smell the stuff.

It was a two-bedroom apartment; he slept in the master bedroom, and I slept in the other one in a little twin bed with pink sheets. My brother slept on the pullout couch. Which, I was actually jealous of, because he got to stay up watching TV. All my room had was a bed and a white dresser set that I barely even used. Only one drawer had clothes in it. The rest were empty. There was a bookshelf too, with books my father had bought for me. My father was always buying me books. He kept hoping I'd turn out smart like him, someone who loved words, loved to read. I did like to read, but not the way he wanted me to. Not in the way of being, like, a scholar. I liked novels, not nonfiction. And I hated those scratchy pink sheets. If he had asked me, I would have told him yellow, not pink.

He did try, though. In his own way, he tried. He bought a secondhand piano and crammed it into the dining room, just for me. So I could still practice even when I stayed over there, he said. I hardly did, though-- the piano was out of tune, and I never had the heart to tell him.

It's part of why I longed for summer. It meant I didn't have to stay at my father's sad little apartment. It wasn't that I didn't like seeing him: I did. I missed him so much. But that apartment, it was depressing. I wished I could see him at our house. Our real house. I wished it could be like it used to be. And since my mother had us most of the summer, he took Steven and me on a trip when we got back. Usually it was to Florida to see our grandmother. We called her Granna. It was a depressing trip too--Granna spent the whole time trying to convince him to get back together with my mother, whom she adored. "Have you talked with Laurel lately?" she'd ask, even way long after the divorce.

I hated hearing her nag him about it; it wasn't like it was in his control anyway. It was humiliating, because it was my mother who had split up with him. It was she who had precipitated the divorce, had pushed the whole thing, I knew that much for sure. My father would have been perfectly content carrying on, living in our blue two-story with Claude and all his books. My dad once told me that Winston Churchill said that Russia was a riddle, wrapped in a mystery, inside an enigma. According to my dad, Churchill had been talking about my mother. This was before the divorce, and he said it half-bitterly, half-respectfully. Because even when he hated her, he admired her.

I think he would have stayed with her forever, trying to figure out the mystery. He was a puzzle solver, the kind of person who likes theorems, theories. X always had to equal something. It couldn't just be X.

To me, my mother wasn't that mysterious. She was my mother. Always reasonable, always sure of herself. To me, she was about as mysterious as a glass of water. She knew what she wanted; she knew what she didn't want. And that was to be married to my father. I wasn't sure if it was that she fell out of love or if it was that she just never was. In love, I mean.

What follows is a data listing that someone left in the article.
<<<
# Bonds broken and formed, calculated (isolated molecules, 298.15 K, bond dissociation enthalpies in kJ/mol, from a machine-learned potential, ±2 kJ/mol)

O=C(O)c1nc([N+](=O)[O-])c[nH]1 + hydrogen bromide, Br → O=[N+]([O-])c1c[nH]c(Br)n1 + formic acid, O=CO; broken C-C in O=C(O)c1nc([N+](=O)[O-])c[nH]1 469.0, Br-H in hydrogen bromide, Br 364.7; formed C-Br in O=[N+]([O-])c1c[nH]c(Br)n1 350.7, C-H in formic acid, O=CO 411.6; ΔH 833.7 - 762.3 = 71.4 kJ/mol

O=Cc1c[nH]c(C(F)(F)F)n1 + bromine, BrBr → FC(F)(F)c1nc(Br)c[nH]1 + O=CBr; broken C-C in O=Cc1c[nH]c(C(F)(F)F)n1 437.7, Br-Br in bromine, BrBr 192.5; formed C-Br in FC(F)(F)c1nc(Br)c[nH]1 354.6, C-Br in O=CBr 283.1; ΔH 630.2 - 637.7 = -7.5 kJ/mol

O=Cc1c[nH]c(CO)n1 + hydrogen, [H][H] → methanol, CO + O=Cc1c[nH]cn1; broken C-C in O=Cc1c[nH]c(CO)n1 446.8, H-H in hydrogen, [H][H] 435.4; formed C-H in methanol, CO 401.6, C-H in O=Cc1c[nH]cn1 490.4; ΔH 882.2 - 892.0 = -9.8 kJ/mol

O=Cc1c[nH]c(F)n1 + hydrogen fluoride, F → fluorine, FF + O=Cc1c[nH]cn1; broken F-C in O=Cc1c[nH]c(F)n1 540.4, F-H in hydrogen fluoride, F 570.3; formed F-F in fluorine, FF 160.4, C-H in O=Cc1c[nH]cn1 490.4; ΔH 1110.7 - 650.8 = 459.9 kJ/mol

O=Cc1c[nH]c(S)n1 + methane, C → CC(=O)c1c[nH]c(S)n1 + hydrogen, [H][H]; broken C-H in O=Cc1c[nH]c(S)n1 385.1, C-H in methane, C 438.0; formed C-C in CC(=O)c1c[nH]c(S)n1 366.8, H-H in hydrogen, [H][H] 435.4; ΔH 823.1 - 802.2 = 20.9 kJ/mol

O=Cc1nc(-c2ccccc2)c[nH]1 + hydrogen chloride, Cl → chlorobenzene, Clc1ccccc1 + O=Cc1ncc[nH]1; broken C-C in O=Cc1nc(-c2ccccc2)c[nH]1 522.0, Cl-H in hydrogen chloride, Cl 431.1; formed C-Cl in chlorobenzene, Clc1ccccc1 405.4, C-H in O=Cc1ncc[nH]1 492.5; ΔH 953.1 - 897.9 = 55.2 kJ/mol

O=Cc1nc(C2CC2)c[nH]1 + hydrogen peroxide, OO → O=Cc1nc(O)c[nH]1 + hydroxycyclopropane, OC1CC1; broken C-C in O=Cc1nc(C2CC2)c[nH]1 501.2, O-O in hydrogen peroxide, OO 209.5; formed C-O in O=Cc1nc(O)c[nH]1 491.9, C-O in hydroxycyclopropane, OC1CC1 429.6; ΔH 710.7 - 921.5 = -210.8 kJ/mol

* * *

## Calculated reaction enthalpies from bond strengths (gas phase, 298.15 K, bond dissociation enthalpies in kJ/mol, ±2 kJ/mol)

COCCC(N)=S + F → NF + COCCC=S: ΔH 316.2 kJ/mol
  broken: N-C in COCCC(N)=S 422.4, F-H in F 570.3
  formed: N-F in NF 291.8, C-H in COCCC=S 384.7

CSC(=S)CC=O + ClCl → Cl + CSC(=S)C(Cl)C=O: ΔH -104.8 kJ/mol
  broken: H-C in CSC(=S)CC=O 343.4, Cl-Cl in ClCl 242.0
  formed: H-Cl in Cl 431.1, C-Cl in CSC(=S)C(Cl)C=O 259.1
>>>
(end of the data)

When we were at Granna's, my mother took off on one of her trips. She'd go to far-off places like Hungary or Alaska. She always went alone. She took pictures, but I never asked to look at them, and she never asked if I wanted to.

Chapter thirteen

I was sitting in an Adirondack chair eating toast and reading a magazine when my mother came out and joined me. She had that serious look on her face, her look of purpose, the one she got when she wanted to have one of her mother-daughter talks. I dreaded those talks the same way I dreaded my period.

"What are you doing today?" she asked me casually.

I stuffed the rest of my toast into my mouth. "This?"

"Maybe you could get started on your summer reading for AP English," she said, reaching over and brushing some crumbs off my chin.